Manufacturing migrations and related knowledge (2011-2013)


The pluridisciplinary social science research project « Manufacturing migrations and related knowledge » (sociology, geography, demography, socio-psychology and anthropology) analyses the mechanisms of production of migratory knowledge, as they are the results of the mobilities and the activities of transmigrant and trans-border populations in two areas of the world (North and Central America, Maghreb-Machrek). It aims at studying the international migration social dynamics, according to its space, economic and time dimensions. It leads then to question knowledge society understatements which are commonly used by international organisms discourses.

Distorted molecules, computed positions (Å) and forces (meV/Å, ±9). Atoms in the order of the SMILES, hydrogens last

O=C(/C=C\F)Cc1ccc(C(F)(F)F)cc1

Energy above the relaxed shape: 405 meV

atom x y z Fx Fy Fz
O1 0.129 3.589 -0.441 -301 472 -498
C2 -0.028 2.769 0.428 892 -741 780
C3 1.049 2.650 1.467 575 605 -131
C4 1.124 1.881 2.552 -771 -173 -633
F5 0.171 0.991 2.880 280 212 137
C6 -1.164 1.768 0.424 -1426 1484 1821
C7 -0.721 0.459 -0.049 -198 -1509 -1107
C8 -1.027 -0.752 0.609 -829 2439 2138
C9 -0.665 -1.948 0.123 588 -1579 -771
C10 -0.009 -2.053 -1.102 523 81 -914
C11 0.450 -3.387 -1.680 173 738 2251
F12 0.207 -3.450 -2.959 -18 -432 -975
F13 1.771 -3.558 -1.465 26 156 -506
F14 -0.119 -4.422 -1.047 -404 -57 -364
C15 0.287 -0.910 -1.835 -1286 1696 1659
C16 -0.121 0.378 -1.288 1220 -2201 -1091
H17 1.930 3.307 1.315 -832 -430 38
H18 1.945 1.898 3.229 338 -120 419
H19 -1.969 2.211 -0.187 379 -332 3
H20 -1.590 1.663 1.461 492 197 -923
H21 -1.537 -0.661 1.606 533 -283 -1123
H22 -0.858 -2.843 0.669 -213 -415 295
H23 0.748 -0.954 -2.793 302 -58 -475
H24 0.106 1.256 -1.867 -41 251 -31

CC(=O)CCCc1ccc(C)cc1

Energy above the relaxed shape: 7169 meV

atom x y z Fx Fy Fz
C1 -2.863 1.532 -0.983 -333 585 -4164
C2 -1.475 2.240 -0.873 -4101 -1514 3527
O3 -1.093 2.950 -1.721 1964 1340 -1398
C4 -0.938 2.065 0.727 -2421 943 -5032
C5 0.384 2.547 0.614 6125 -6845 4761
C6 1.473 1.662 -0.323 -9042 -3498 2823
C7 1.179 0.113 -0.051 -1916 1808 -5419
C8 0.375 -0.708 -1.107 2596 2014 4303
C9 0.167 -2.022 -0.832 1435 -778 363
C10 0.779 -2.801 0.288 933 19175 -2106
C11 0.571 -4.003 0.422 39 -16999 2478
C12 1.360 -1.908 1.228 70 1035 -3959
C13 1.722 -0.523 0.949 -706 -2618 2934
H14 -2.614 0.441 -1.023 -845 777 48
H15 -3.537 1.817 -0.209 -129 -163 977
H16 -3.538 1.943 -2.056 2410 -1508 2981
H17 -1.689 2.676 1.238 420 -415 345
H18 -0.979 1.011 0.824 -308 -848 865
H19 0.889 2.303 1.814 -1027 777 -3003
H20 0.648 3.466 0.507 608 5989 -991
H21 2.387 1.793 -0.103 6481 1675 1564
H22 1.206 1.750 -1.290 -377 1037 -3302
H23 0.107 -0.144 -1.960 -674 -19 -870
H24 -0.300 -2.567 -1.604 -741 -905 -635
H25 1.477 -4.705 0.060 -1741 1258 415
H26 -0.314 -4.466 0.047 -636 -7 -957
H27 0.505 -4.294 1.468 250 -157 387
H28 1.933 -2.240 1.976 1480 -1952 3212
H29 2.243 0.026 1.730 187 -189 -148


Reaction energies (calculated, gas phase, 298.15 K, machine-learned potential, ±2 kJ/mol):

reaction	heat of reaction (kJ/mol)	Gibbs energy of reaction (kJ/mol)	log10 K
C[Si](C)(C)C1CN1F + ClCl → C[Si](C)(CCl)C1CN1F + Cl	-106.3	-103.6	18.2
O=[N+]([O-])CO[N+](=O)[O-] + O → O=[N+]([O-])CO + O[N+](=O)[O-]	-2.9	-9.3	1.6
NC(=O)NCF + O → N + O=C(O)NCF	-2.2	-2.5	0.4
(end of the data)

If migrations are easily related to the first two dimensions, partly because of the transnationalization of spaces and economic forces, the time-related dimension of migrations is not so obvious. After decades of repeated migratory circulations  in those two areas of the world, we cannot miss the first elements that give this reality a consequent time depth, from all over the migratory generation chain.

The research is no more bound to establish a social fact, but it has to question a type of sociality that is produced in the societies we choose to investigate. Are international migrations the bases of a liquid social order (Bauman), that gives no supports for individuals (Castel), a social order that is de-institutionalized (Dubet), or are they pointing another type of sociality, neither liquid nor solid, which has to be defined but could be nonetheless, as a first approximation, the result of an art, a social technique of bricolage, specifically grounded in the geographic areas we have selected?

The project is organized by practical markers and follows an epistemic track. From this epistemic point of view, we can broadly characterize the sociologic stands in two poles. On the one hand, there are those who underline the situated and local character of action, the actor’s agency and the unceasing reconfiguration of the social ties. Social relations are then considered as always dependant of local bargaining and power struggles, they seem contingent and historically variable. On the other hand, are approaches which focus on the question of permanence and on the reproduction of social structures which appears to exert restriction on what is possible. This tension between two epistemologies (but also the politics that underlie them) is going through all social sciences creating sometimes insurmountable barriers between theoretical worlds that conceive themselves highly incompatible. Migration studies are indisputably concern by this tension. Our proposition would be to establish a link between those worlds, between Latour and Bourdieu for example, for the benefit of the migration issue. It would then be our stake to attempt to define the degrees of malleability of the social migratory world, by observing how are configured knowledge in the three thematic lines selected, space, economy and time.

Unrelated to the page above, numbers from a calculation:
/*
**Electron affinities of radicals, calculated (gas phase, 298.15 K, ±0.02 eV)**

radical: anion; electron affinity (eV)
- CSC1=CC=C(SC)[N]1: CSc1ccc(SC)[n-]1; 2.228
- COC(=O)[C]1CC([N+](=O)[O-])C(=O)O1: COC(=O)[C-]1CC([N+](=O)[O-])C(=O)O1; 2.353
- CS(=O)(=O)[CH]OC(=O)CC(F)(F)F: CS(=O)(=O)[CH-]OC(=O)CC(F)(F)F; 2.479
- [CH2]C(=O)c1ccc(C(=O)O)s1: [CH2-]C(=O)c1ccc(C(=O)O)s1; 2.522
- [CH2]S(=O)(=O)COC(=O)CC(F)(F)F: [CH2-]S(=O)(=O)COC(=O)CC(F)(F)F; 2.773
- CS(=O)(=O)COC(=O)[CH]C(F)(F)F: CS(=O)(=O)COC(=O)[CH-]C(F)(F)F; 3.480
- CC(=O)c1ccc(C([O])=O)s1: CC(=O)c1ccc(C(=O)[O-])s1; 4.076


## Enthalpies of isomers, calculated (gas phase, 298.15 K)

### C11H25OPSi (±1 kJ/mol)

isomer	enthalpy above the lowest of these (kJ/mol)
CP(C)[C@H]1C[C@H]([Si](C)(C)C)CCCO1	0
CP(C)[C@H]1C[C@@H]([Si](C)(C)C)CCCO1	0

### C10H16O2Si (±1 kJ/mol)

isomer	enthalpy above the lowest of these (kJ/mol)
C=C/C=C(\C(=O)C(C)=O)[Si](C)(C)C	0
C=C/C=C(/C(=O)C(C)=O)[Si](C)(C)C	1

### C7H9NOS (±1.9 kJ/mol)

isomer	enthalpy above the lowest of these (kJ/mol)
C=CCC(=S)OCCC#N	111
C=CCCOC(=S)CC#N	118
CC#CC[C@H](C#N)[S@@](C)=O	240
CC#C[C@H](C#N)C[S@@](C)=O	249
SCOCc1ccncc1	54
N[C@H](C=O)Cc1cccs1	34
CN(C=O)Cc1cccs1	1
CC(=N)OCc1cccs1	26
C=C(C)COC(=S)CC#N	107
N#CC[C@H]1CC[C@@H](S)C1=O	0
C=CCCC(=S)OCC#N	131
C[S@](=O)Cc1ccncc1	65

### C12H13NO3 (±1.1 kJ/mol)

isomer	enthalpy above the lowest of these (kJ/mol)
C=C[C@H](CC(=O)O)O/C=C/c1ccncc1	5
C=C[C@H](CC(=O)O)O/C=C\c1ccncc1	0

### C7H8O4 (±0.9 kJ/mol)

isomer	enthalpy above the lowest of these (kJ/mol)
CC(=O)/C=C\[C@H](C=O)C(=O)O	0
CC(=O)/C=C/[C@H](C=O)C(=O)O	9

### C13H10N4S (±3 kJ/mol)

isomer	enthalpy above the lowest of these (kJ/mol)
c1ccc(CSc2ncnc3nnccc23)cc1	90
c1cnc2c(SCc3ccnnn3)cccc2c1	154
c1ccc2nc(SCc3cnnnc3)ccc2c1	144
c1cnc2cncc(CSc3ccncn3)c2c1	0


Computed electron affinities of radicals (isolated molecules, 298.15 K, ±0.03 eV)

radical,anion,electron affinity (eV)
[NH]c1ccc(CC(=O)C=C(O)C(F)F)cc1,[NH-]c1ccc(CC(=O)C=C(O)C(F)F)cc1,2.050
Nc1ccc(CC(=O)C=C([O])C(F)F)cc1,Nc1ccc(CC(=O)C=C([O-])C(F)F)cc1,3.372
*/

Consequently we have chosen to articulate three analytic approaches of migration: the first one focus on spatial dynamics bound to the international mobilities of populations whether they are transnational or transborder; the second one, from working sites, consists in analyzing the strategies of mobility and migration that structure labor markets; the third one deals with the temporal dimensions of migration, in its family and social components.

Pasted in at this point: a table of results
____________
Calculated bond strengths of C=CC(C)CN(C)C (isolated molecules, 298.15 K, machine-learned potential, ±0.5 kcal/mol)

bond: radicals formed, bond dissociation enthalpy (kcal/mol)
C-C: [CH]=C + C[CH]CN(C)C, 98.6
C-C: C=C[CH]CN(C)C + [CH3], 74.7
C-C: C=C[CH]C + [CH2]N(C)C, 65.2
C-N: [CH2]C(C)C=C + C[N]C, 79.6
C-N: C=CC(C)C[N]C + [CH3], 77.7
C-H: [CH]=CC(C)CN(C)C + [H], 110.9
C-H: C=[C]C(C)CN(C)C + [H], 107.9
C-H: C=C[C](C)CN(C)C + [H], 82.4
C-H: [CH2]C(C=C)CN(C)C + [H], 101.7
C-H: C=CC(C)[CH]N(C)C + [H], 91.9
C-H: [CH2]N(C)CC(C)C=C + [H], 92.7

* * *

Conformers (computed, gas phase, atoms numbered as in the SMILES, hydrogens last, ±0.1 kcal/mol):

CC(C)(C)/C(COc1ccccc1)=N/O

conformer	shape	energy above the lowest (kcal/mol)
1	C1-C2-C5-C6 -158°; C2-C5-C6-O7 -49°; C5-C6-O7-C8 -77°; C6-O7-C8-C9 2°; C5-N14-O15-H32 -180°	0.00
2	C1-C2-C5-C6 -68°; C2-C5-C6-O7 -94°; C5-C6-O7-C8 177°; C6-O7-C8-C9 -176°; C5-N14-O15-H32 -180°	1.41
3	C1-C2-C5-C6 -79°; C2-C5-C6-O7 38°; C5-C6-O7-C8 -174°; C6-O7-C8-C9 177°; C5-N14-O15-H32 177°	1.43

CC(C)(C)/C(COc1ccccc1)=N\O

conformer	shape	energy above the lowest (kcal/mol)
1	C1-C2-C5-C6 -11°; C2-C5-C6-O7 -60°; C5-C6-O7-C8 -75°; C6-O7-C8-C9 177°; C5-N14-O15-H32 179°	0.00
2	C1-C2-C5-C6 -8°; C2-C5-C6-O7 -60°; C5-C6-O7-C8 -76°; C6-O7-C8-C9 -2°; C5-N14-O15-H32 179°	0.03
3	C1-C2-C5-C6 -111°; C2-C5-C6-O7 68°; C5-C6-O7-C8 -173°; C6-O7-C8-C9 -7°; C5-N14-O15-H32 -179°	0.22

C[Si](C)(C)/C=C/C=C/C=C/C1CC1

conformer	shape	energy above the lowest (kcal/mol)
1	C1-Si2-C5-C6 -121°; C5-C6-C7-C8 180°; C7-C8-C9-C10 -180°; C9-C10-C11-C12 16°	0.00
2	C1-Si2-C5-C6 121°; C5-C6-C7-C8 180°; C7-C8-C9-C10 29°; C9-C10-C11-C12 18°	3.03
3	C1-Si2-C5-C6 0°; C5-C6-C7-C8 3°; C7-C8-C9-C10 180°; C9-C10-C11-C12 -20°	3.25
4	C1-Si2-C5-C6 -120°; C5-C6-C7-C8 -179°; C7-C8-C9-C10 -27°; C9-C10-C11-C12 -151°	5.27

C[Si](C)(C)/C=C/C=C/C=C\C1CC1

conformer	shape	energy above the lowest (kcal/mol)
1	C1-Si2-C5-C6 1°; C5-C6-C7-C8 -179°; C7-C8-C9-C10 -179°; C9-C10-C11-C12 -57°	0.00
2	C1-Si2-C5-C6 0°; C5-C6-C7-C8 -180°; C7-C8-C9-C10 -179°; C9-C10-C11-C12 -37°	1.24
3	C1-Si2-C5-C6 61°; C5-C6-C7-C8 179°; C7-C8-C9-C10 178°; C9-C10-C11-C12 73°	1.26
4	C1-Si2-C5-C6 -119°; C5-C6-C7-C8 -22°; C7-C8-C9-C10 180°; C9-C10-C11-C12 54°	3.05
5	C1-Si2-C5-C6 -122°; C5-C6-C7-C8 23°; C7-C8-C9-C10 -180°; C9-C10-C11-C12 -36°	4.25

C[Si](C)(C)/C=C/C=C\C=C/C1CC1

conformer	shape	energy above the lowest (kcal/mol)
1	C1-Si2-C5-C6 -114°; C5-C6-C7-C8 -174°; C7-C8-C9-C10 51°; C9-C10-C11-C12 152°	0.00
2	C1-Si2-C5-C6 -122°; C5-C6-C7-C8 179°; C7-C8-C9-C10 -178°; C9-C10-C11-C12 -134°	0.54
3	C1-Si2-C5-C6 -117°; C5-C6-C7-C8 -179°; C7-C8-C9-C10 179°; C9-C10-C11-C12 77°	0.60
4	C1-Si2-C5-C6 -172°; C5-C6-C7-C8 178°; C7-C8-C9-C10 -179°; C9-C10-C11-C12 -37°	3.03

C[Si](C)(C)/C=C/C=C\C=C\C1CC1

conformer	shape	energy above the lowest (kcal/mol)
1	C1-Si2-C5-C6 124°; C5-C6-C7-C8 -179°; C7-C8-C9-C10 -179°; C9-C10-C11-C12 -17°	0.00
2	C1-Si2-C5-C6 173°; C5-C6-C7-C8 -179°; C7-C8-C9-C10 -180°; C9-C10-C11-C12 -87°	1.13
3	C1-Si2-C5-C6 -67°; C5-C6-C7-C8 -178°; C7-C8-C9-C10 179°; C9-C10-C11-C12 -36°	1.42
____________

This research will be grounded in two geographic areas: North and Central America and the Maghreb and Maghreb.

Information and contacts :
- Annabelle Sulmont (CEMCA) :
- Anne Bonneville (LEST) :